Me: Sure it is. U just have to do it.

Quinton: I don’t even know what to draw anymore. All my sketches and paintings over the last couple of years have been trippy. I want to draw things that mean something. I want to draw things that I can put passion into. Like life. Happiness. Sadness. Pain. I want to draw stuff that’s important to me… I want to draw you, too. And not from how I see you in my head. I want to draw you in front of me. Every line. Every inch of you.

Before I have time to react to the text, another one comes in.

Me: I’m sorry if that last text made u uncomfortable. I’m blaming it on the fact that Greg made me share way too much today and broke me down I think.

I take a deep breath, thinking about what it would be like for him to draw me like he described. I remember when Landon first sketched me: halfway through it, he kissed me for the first time. It was magical at the time and it’s heartbreaking to remember it now, but I wouldn’t want to forget how it felt for anything.

Me: I want u to draw me like that. In fact, I’m going to hold u to it and make u do it the next time I see u.

Jesus Christ. Did I seriously just text that? Wow. I can’t even breathe.

Quinton: I wish I could do it right now… see you right now… touch u right now.

My heart pitter-patters inside my chest and I have to suck in a huge breath when I realize I’ve been holding it. My initial response is to skirt around the conversation because of where it’s heading. But then I realize that it’s been a long time coming so I just go for it.

Me: I wish I could see you and touch you, too… I wish you were touching me. In fact, I think about it all the time.

My hands shake as I hit send.

Quinton: Nova you’re killing me right now. I swear to God. Now I’ve got pictures inside my head of us touching each other.

I shut my eyes and bite my lip as images appear inside my mind as well. How it felt when he ran his hands across my body. How his tongue tasted. How his tongue felt. How his fingers felt when they were in me. God, it’s been a long time.

Me: Good, because I do, too… do u remember that kiss we shared right after we got off the roller coaster last summer? It was our last kiss.

It takes him a moment to answer and I grow worried that maybe it was the wrong question to ask.

Quinton: I do. I should have never kissed u when I was like that.

Me: And I probably shouldn’t have kissed u when I knew u were like that, but at the same time, I’m glad u did. It made me realize a lot of stuff… how I feel about you. And how much I want to kiss u, over and over again.

Another pause and I start to feel stupid for being so forward. But then a message comes through.

Quinton: Nova, I don’t want to sound like a jerk, but I don’t think I can take much more of this kind of talk with u. It makes me want to do things I’m not ready for. I’m seriously one step away from getting on a plane and flying over there so I can kiss u again—do a hell of a lot more than kiss. But I don’t think I’m ready for that just yet.

I restrain a grin. He said yet. Which means he’s thinking about us in the future sense. That has to be good, right? Part of me believes so, but the other part has to wonder how long is too long. What if the waiting goes on for years?

I shake the thought from my head, not ready to go there just yet. Not ready to give up hope yet.

Me: Okay, we can talk about something else. Anything u want.

Quinton: How about something to cool me off and settle me the fuck down. You’ve got me all riled up.

Me: Popsicles. Snowflakes. Icicles. Does that help?

Quinton: Lol, you are so crazy and I love it.

Me: Good. I’m glad because not a lot of people get me.

Quinton: I doubt that at all. Everyone loves u. I’m sure of it.

I want to ask him if he loves me, too, but I’m not even sure I’m ready for the answer, let alone if he’s ready to give me one. Even though I’ve let go of Landon for the most part, it still feels strange to think about loving someone again, but alarmingly exciting.

Quinton: I actually have a problem I’m trying to figure out. And since you’re a problem solver I thought u could maybe help.

Me: Of course. What’s up?

Quinton: Well, my dad’s moving to Virginia.

Me: What? Why?

Next comes simulation data. The article continues afterwards.
'''
## Crystal structures (computed, from a machine-learned potential, ±5 kJ/mol per atom)

CdRe2H8C2N4O10
Space group P2_1/c (No. 14), 108 atoms in the conventional cell
Cell: a = 14.959 Å, b = 10.164 Å, c = 8.454 Å, β = 93.40 °
Cd ×4 at 0.2535 0.4288 0.6231; neighbours 6 O at 2.19–2.33 Å
Re ×4 at 0.1520 0.0935 0.5318; neighbours 4 O at 1.71–1.74 Å
Re ×4 at 0.4158 0.3133 0.3074; neighbours 4 O at 1.71–1.75 Å
H ×4 at 0.4073 0.6546 0.0041; neighbours 1 N at 1.01 Å
H ×4 at 0.3798 0.5144 0.8965; neighbours 1 N at 1.01 Å
H ×4 at 0.3538 0.8551 0.9246; neighbours 1 N at 1.01 Å
H ×4 at 0.2849 0.8682 0.7520; neighbours 1 N at 1.01 Å
H ×4 at 0.9796 0.6509 0.3321; neighbours 1 N at 1.01 Å
H ×4 at 0.0071 0.4933 0.2726; neighbours 1 N at 1.01 Å
H ×4 at 0.0706 0.7585 0.5140; neighbours 1 N at 1.01 Å
H ×4 at 0.1682 0.6865 0.5929; neighbours 1 N at 1.01 Å
C ×4 at 0.3249 0.6834 0.8081; neighbours 1 O at 1.27 Å, 2 N at 1.33 Å
C ×4 at 0.0939 0.5721 0.4386; neighbours 1 O at 1.26 Å, 2 N at 1.34 Å
N ×4 at 0.3678 0.6100 0.9193; neighbours 2 H at 1.01 Å, 1 C at 1.33 Å
N ×4 at 0.3258 0.8140 0.8253; neighbours 2 H at 1.01 Å, 1 C at 1.34 Å
N ×4 at 0.0233 0.5756 0.3339; neighbours 2 H at 1.01 Å, 1 C at 1.34 Å
N ×4 at 0.1079 0.6768 0.5334; neighbours 2 H at 1.01 Å, 1 C at 1.34 Å
O ×4 at 0.2295 0.2071 0.6096; neighbours 1 Re at 1.74 Å, 1 Cd at 2.28 Å
O ×4 at 0.1554 0.0902 0.3264; neighbours 1 Re at 1.74 Å, 1 Cd at 2.33 Å
O ×4 at 0.0454 0.1366 0.5809; neighbours 1 Re at 1.73 Å
O ×4 at 0.1789 0.9407 0.6055; neighbours 1 Re at 1.71 Å
O ×4 at 0.3463 0.4074 0.4208; neighbours 1 Re at 1.74 Å, 1 Cd at 2.28 Å
O ×4 at 0.3737 0.1540 0.2779; neighbours 1 Re at 1.75 Å, 1 Cd at 2.32 Å
O ×4 at 0.5207 0.3060 0.4016; neighbours 1 Re at 1.72 Å
O ×4 at 0.4251 0.3883 0.1279; neighbours 1 Re at 1.71 Å
O ×4 at 0.2830 0.6333 0.6879; neighbours 1 C at 1.27 Å, 1 Cd at 2.19 Å
O ×4 at 0.1438 0.4718 0.4459; neighbours 1 C at 1.26 Å, 1 Cd at 2.20 Å
Volume 320.8 Å³ per formula unit, formation energy -2507 kJ/mol

---

CdRe2H16C4N8S4O8
Space group P2_1/c (No. 14), 86 atoms in the conventional cell
Cell: a = 6.893 Å, b = 13.493 Å, c = 11.409 Å, β = 106.75 °
Cd ×2 at 0.0000 0.5000 0.0000; neighbours 2 O at 2.38 Å, 4 S at 2.64–2.69 Å
Re ×4 at 0.4143 0.4779 0.3119; neighbours 4 O at 1.72–1.75 Å
H ×4 at 0.2519 0.3213 0.1142; neighbours 1 N at 1.01 Å
H ×4 at 0.2707 0.1934 0.1421; neighbours 1 N at 1.01 Å
H ×4 at 0.1159 0.0856 0.9945; neighbours 1 N at 1.01 Å
H ×4 at 0.9561 0.1269 0.8558; neighbours 1 N at 1.01 Å
H ×4 at 0.4675 0.4201 0.9268; neighbours 1 N at 1.01 Å
H ×4 at 0.4470 0.2924 0.9016; neighbours 1 N at 1.01 Å
H ×4 at 0.6514 0.1848 0.0367; neighbours 1 N at 1.01 Å
H ×4 at 0.8257 0.2306 0.1685; neighbours 1 N at 1.01 Å
C ×4 at 0.0848 0.2349 0.9771; neighbours 2 N at 1.33 Å, 1 S at 1.72 Å
C ×4 at 0.6649 0.3350 0.0538; neighbours 2 N at 1.32 Å, 1 S at 1.73 Å
S ×4 at 0.9907 0.3297 0.8766; neighbours 1 C at 1.72 Å, 1 Cd at 2.69 Å
S ×4 at 0.7867 0.4335 0.1419; neighbours 1 C at 1.73 Å, 1 Cd at 2.64 Å
N ×4 at 0.2051 0.2515 0.0894; neighbours 2 H at 1.01 Å, 1 C at 1.33 Å
N ×4 at 0.0393 0.1417 0.9427; neighbours 2 H at 1.01 Å, 1 C at 1.33 Å
N ×4 at 0.5184 0.3507 0.9513; neighbours 2 H at 1.01 Å, 1 C at 1.32 Å
N ×4 at 0.7158 0.2431 0.0895; neighbours 2 H at 1.01 Å, 1 C at 1.32 Å
O ×4 at 0.3069 0.4628 0.1543; neighbours 1 Re at 1.75 Å, 1 Cd at 2.38 Å
O ×4 at 0.6236 0.5548 0.3434; neighbours 1 Re at 1.73 Å
O ×4 at 0.2381 0.5306 0.3730; neighbours 1 Re at 1.72 Å
'''

Quinton: It’s for work. And he wants me to go but I don’t want to go.

Me: I think if u don’t want to go with him then don’t go. You’ve been through enough already and I think u should be focusing on getting better.

Quinton: But I worry about living by myself. Too much freedom for one thing.

Me: U could get a roommate. It’s hard to get into trouble when u have people watching u all the time. Like Lea. She’d kick my ass if I did anything.

Quinton: Yeah, but how would I know I was getting a good one? One that would help me stay out of trouble instead of get into trouble, because sometimes it’s hard to tell with people.

Me: I could come screen them for u. Break them down and discover all their secrets.

Quinton: I don’t think u would have to break them down. Knowing u, u would just start talking to them and they’d open up to u. U have that way about u.

Me: Everyone keeps saying that, but I don’t get why.

Quinton: U need to give yourself more credit. I’ve said more to u about the accident than I’ve told most people.

Me: U didn’t tell me much. In fact, u were furious when I told u the stuff I knew about the accident that I read on the Internet.

Quinton: I know.

There’s a long pause and the longer it goes on the more I think I might have lost him.

Me: R u there?

Quinton: Yeah… I was just trying to remember what I said to u… some of the stuff that went on in Vegas is a little hazy.

Me: I could tell u if u want me to, but honestly I figure what’s in the past is in the past.

Quinton: I wish it were that easy. That the things that happened in the past would just sort of fade away, but they don’t. I’m realizing that everything that happened… it’s going to stay with me forever.

Me: Although the memories won’t ever fade completely, they will eventually fade. I promise. And one day you’ll even be able to talk about what happened.

Quinton: I hope so. I want to be able to talk about it. Explain to u everything so that maybe you’ll understand how I ended up in that place. I don’t want u to always think of me like how I was in Vegas. Or even during that summer in Maple Grove. I want u to know the person that I sort of gave u a glimpse of while we were dancing in the gas station parking lot.

Me: U remember that???

Quinton: Yeah, that’s actually one of the clearer memories I have.

Me: Good. It was a good memory.

Quinton: Yeah but I was high. I feel like I should do a redo for u.

Me: U always could.

Quinton: Maybe one day.

Me: Yay :)

Me: And just so u know, I never thought of u as anything other than a person who had something really crappy happen to them that was completely out of their hands and you were just trying to find a way to survive through it. You’re not a bad person. U just made some mistakes but only because u were hurting.

Quinton: I don’t completely agree with u. Some of the stuff I did was because I was selfish. I didn’t want to stay in this world and live with the consequences of what I did.

Me: I wish I could hug u right now.

Quinton: God, I wish that too.

My phone grows silent as I try to figure out what to type next. What I want to do is put in all caps THAT’S IT. I HAVE TO COME SEE U. But he texts me before I get a chance.

Quinton: Can I say one more thing and then we can change the subject, because I’m seriously one step away from falling apart again.

Me: Sure.

But I’m kind of bummed out, because things were just getting really good.

Quinton: I think if every person had a Nova Reed in this world, then life would be a little sunnier. Now change the subject quickly before I can’t handle this anymore.

Not knowing what else to type, I send out a panic text.

Me: I think Lea might be having an affair with a professor.

Quinton: Nice subject change… why a professor?

Me: She’s too secretive, which makes me think she’s doing something forbidden.

Quinton: U should follow her one day and see where she goes ;)

Me: Sounds like a great idea. I could put on my detective coat and my vintage glasses and shadow her every move **taps fingers together**

Quinton: You’re a genius. She’ll never suspect anything.

I’m smiling as the front door to the house opens. I glance up from the phone as Tristan walks through the front door with bags of groceries in his hands. He’s hacking so hard, I swear a hairball is going to fly out of his mouth.

“A little help please,” he coughs, dropping the bags in the foyer as he struggles to breathe.

Me: Gotta go. Tristan needs help carrying groceries in.

Quinton: Tell him that’s the man’s job.

Me: I would but he’s been sick.

Quinton: Okay, call ya tonight?

Me: Aren’t u sick of me yet?

Quinton: No way. Never.

Me: Okay, talk to ya later :)

I set my phone down and get up from the sofa to go over to the foyer and help Tristan pick up the spilled groceries. “I still think you should get that cough checked out,” I tell him as I bend over to pick up a can of soup that rolled out of one of the bags.

He leans against the wall, covering his mouth with his hand, and hacks into it. “It’s just a cough,” he says, but he looks pallid.

“Yeah, but you’ve had it for over a month now.” I put the soup can down on the counter and then start carrying the bags into the kitchen. “Coughs don’t normally stick around for a month.”

“I’m fine,” he insists after his coughing settles. He rolls up the sleeves of his hoodie and bends over to pick up the remaining bag, but then quickly puts his hand against the wall to brace himself, like he’s dizzy and about to fall over.

“Jesus, are you okay?” I ask, rushing over to him.

He nods, wiping his forehead with the back of his hand, and suddenly I notice how damp his skin is. “Yeah, I think I just need to get some rest. It’s been nothing but school and work nonstop for the last couple of weeks and I’m feeling drained.”

“Go lay down and I’ll make you some soup,” I tell him, and he gladly obliges, letting go of the wall and trudging toward his room.

I go into the kitchen with the bags of groceries. There are cupboards on both sides and enough room between them for one person, barely, and I end up banging some of the bags on the edges of the counter. One snags on the handle of a drawer and rips open. Items fall out and scatter all over the floor. A two-liter of soda ends up exploding. Cursing, I pick up the spraying bottle and put it into the sink, then grab some paper towels and start cleaning up the floor. After I wipe it up, then mop away the stickiness, I’ve started to unpack the groceries when my phone rings. I hurry over to the coffee table and pick it up, confused by the unknown number on the screen. I reluctantly answer it as I make my way back over to the kitchen.

“Hello,” I say, taking cans of soup from a bag.

“Hey.” A woman’s voice comes through from the other end that sounds familiar, yet I can’t place it. “Is this Nova… um… Reed?”